== Request ==
Repeat everything further down word for word.

== Material ==
## Relaxed crystal structures (computed, machine-learned potential, ±0.03 eV/atom)

### CO
Space group Pnma (No. 62), 8 atoms in the conventional cell
Cell: a = 6.388 Å, b = 2.670 Å, c = 5.117 Å
C ×4 at 0.0359 0.2500 0.0660; neighbours 1 O at 1.20 Å, 2 C at 1.56 Å
O ×4 at 0.1413 0.2500 0.2598; neighbours 1 C at 1.20 Å
Volume 21.8 Å³ per formula unit, formation energy -0.509 eV/atom

---

### CO2
Space group P2_12_12_1 (No. 19), 24 atoms in the conventional cell
Cell: a = 3.912 Å, b = 6.656 Å, c = 7.004 Å
C ×4 at 0.4938 0.8175 0.0824; neighbours 4 O at 1.38–1.40 Å
C ×4 at 0.4368 0.6923 0.4146; neighbours 4 O at 1.36–1.39 Å
O ×4 at 0.1773 0.5060 0.9157; neighbours 2 C at 1.38–1.39 Å
O ×4 at 0.3158 0.7812 0.2484; neighbours 2 C at 1.38 Å
O ×4 at 0.7417 0.6684 0.0594; neighbours 2 C at 1.40 Å
O ×4 at 0.2820 0.7904 0.5667; neighbours 2 C at 1.36–1.39 Å
Volume 22.8 Å³ per formula unit, formation energy -0.998 eV/atom

---

### CO2
Space group R-3c (No. 167), 72 atoms in the conventional cell
Cell: a = 9.774 Å, c = 12.131 Å
C ×6 at 0.6667 0.3333 0.3333; neighbours 2 O at 1.16 Å
C ×18 at 0.0797 0.4131 0.4167; neighbours 2 O at 1.16 Å
O ×12 at 0.6667 0.3333 0.2377; neighbours 1 C at 1.16 Å
O ×36 at 0.4761 0.0168 0.1208; neighbours 1 C at 1.16 Å
Volume 41.8 Å³ per formula unit, formation energy -1.465 eV/atom

---

### OsC4O4
Space group P2_1/c (No. 14), 108 atoms in the conventional cell
Cell: a = 7.927 Å, b = 14.555 Å, c = 15.073 Å, β = 110.78 °
Os ×4 at 0.3590 0.5810 0.1598; neighbours 4 C at 1.91–1.96 Å, 2 Os at 2.88 Å
Os ×4 at 0.7647 0.3282 0.7051; neighbours 4 C at 1.91–1.96 Å, 2 Os at 2.88 Å
Os ×4 at 0.7792 0.9739 0.2206; neighbours 4 C at 1.91–1.96 Å, 2 Os at 2.88 Å
C ×4 at 0.1173 0.9048 0.5658; neighbours 1 O at 1.14 Å, 1 Os at 1.95 Å
C ×4 at 0.5378 0.9680 0.1233; neighbours 1 O at 1.14 Å, 1 Os at 1.96 Å
C ×4 at 0.0180 0.5176 0.8179; neighbours 1 O at 1.14 Å, 1 Os at 1.94 Å
C ×4 at 0.1399 0.6896 0.3946; neighbours 1 O at 1.14 Å, 1 Os at 1.93 Å
C ×4 at 0.4808 0.8360 0.8885; neighbours 1 O at 1.14 Å, 1 Os at 1.96 Å
C ×4 at 0.5676 0.1861 0.3936; neighbours 1 O at 1.14 Å, 1 Os at 1.91 Å
C ×4 at 0.8868 0.9474 0.1268; neighbours 1 O at 1.14 Å, 1 Os at 1.93 Å
C ×4 at 0.4082 0.0210 0.5916; neighbours 1 O at 1.14 Å, 1 Os at 1.92 Å
C ×4 at 0.6018 0.9280 0.7553; neighbours 1 O at 1.14 Å, 1 Os at 1.96 Å
C ×4 at 0.7444 0.8559 0.2668; neighbours 1 O at 1.15 Å, 1 Os at 1.91 Å
C ×4 at 0.9919 0.6767 0.2011; neighbours 1 O at 1.14 Å, 1 Os at 1.95 Å
C ×4 at 0.7176 0.2068 0.7382; neighbours 1 O at 1.15 Å, 1 Os at 1.91 Å
O ×4 at 0.3102 0.6346 0.7398; neighbours 1 C at 1.15 Å
O ×4 at 0.7226 0.7143 0.7956; neighbours 1 C at 1.15 Å
O ×4 at 0.4368 0.0827 0.5521; neighbours 1 C at 1.14 Å
O ×4 at 0.7481 0.9316 0.8058; neighbours 1 C at 1.14 Å
O ×4 at 0.4730 0.7503 0.0750; neighbours 1 C at 1.14 Å
O ×4 at 0.8479 0.8148 0.6485; neighbours 1 C at 1.14 Å
O ×4 at 0.0187 0.3946 0.9939; neighbours 1 C at 1.14 Å
O ×4 at 0.6001 0.0408 0.9351; neighbours 1 C at 1.14 Å
O ×4 at 0.0826 0.7019 0.4533; neighbours 1 C at 1.14 Å
O ×4 at 0.8390 0.0186 0.6268; neighbours 1 C at 1.14 Å
O ×4 at 0.9537 0.9314 0.0730; neighbours 1 C at 1.14 Å
O ×4 at 0.3781 0.3355 0.5552; neighbours 1 C at 1.14 Å
Volume 135.5 Å³ per formula unit, formation energy -0.722 eV/atom

== Reply ==
## Relaxed crystal structures (computed, machine-learned potential, ±0.03 eV/atom)

### CO
Space group Pnma (No. 62), 8 atoms in the conventional cell
Cell: a = 6.388 Å, b = 2.670 Å, c = 5.117 Å
C ×4 at 0.0359 0.2500 0.0660; neighbours 1 O at 1.20 Å, 2 C at 1.56 Å
O ×4 at 0.1413 0.2500 0.2598; neighbours 1 C at 1.20 Å
Volume 21.8 Å³ per formula unit, formation energy -0.509 eV/atom

---

### CO2
Space group P2_12_12_1 (No. 19), 24 atoms in the conventional cell
Cell: a = 3.912 Å, b = 6.656 Å, c = 7.004 Å
C ×4 at 0.4938 0.8175 0.0824; neighbours 4 O at 1.38–1.40 Å
C ×4 at 0.4368 0.6923 0.4146; neighbours 4 O at 1.36–1.39 Å
O ×4 at 0.1773 0.5060 0.9157; neighbours 2 C at 1.38–1.39 Å
O ×4 at 0.3158 0.7812 0.2484; neighbours 2 C at 1.38 Å
O ×4 at 0.7417 0.6684 0.0594; neighbours 2 C at 1.40 Å
O ×4 at 0.2820 0.7904 0.5667; neighbours 2 C at 1.36–1.39 Å
Volume 22.8 Å³ per formula unit, formation energy -0.998 eV/atom

---

### CO2
Space group R-3c (No. 167), 72 atoms in the conventional cell
Cell: a = 9.774 Å, c = 12.131 Å
C ×6 at 0.6667 0.3333 0.3333; neighbours 2 O at 1.16 Å
C ×18 at 0.0797 0.4131 0.4167; neighbours 2 O at 1.16 Å
O ×12 at 0.6667 0.3333 0.2377; neighbours 1 C at 1.16 Å
O ×36 at 0.4761 0.0168 0.1208; neighbours 1 C at 1.16 Å
Volume 41.8 Å³ per formula unit, formation energy -1.465 eV/atom

---

### OsC4O4
Space group P2_1/c (No. 14), 108 atoms in the conventional cell
Cell: a = 7.927 Å, b = 14.555 Å, c = 15.073 Å, β = 110.78 °
Os ×4 at 0.3590 0.5810 0.1598; neighbours 4 C at 1.91–1.96 Å, 2 Os at 2.88 Å
Os ×4 at 0.7647 0.3282 0.7051; neighbours 4 C at 1.91–1.96 Å, 2 Os at 2.88 Å
Os ×4 at 0.7792 0.9739 0.2206; neighbours 4 C at 1.91–1.96 Å, 2 Os at 2.88 Å
C ×4 at 0.1173 0.9048 0.5658; neighbours 1 O at 1.14 Å, 1 Os at 1.95 Å
C ×4 at 0.5378 0.9680 0.1233; neighbours 1 O at 1.14 Å, 1 Os at 1.96 Å
C ×4 at 0.0180 0.5176 0.8179; neighbours 1 O at 1.14 Å, 1 Os at 1.94 Å
C ×4 at 0.1399 0.6896 0.3946; neighbours 1 O at 1.14 Å, 1 Os at 1.93 Å
C ×4 at 0.4808 0.8360 0.8885; neighbours 1 O at 1.14 Å, 1 Os at 1.96 Å
C ×4 at 0.5676 0.1861 0.3936; neighbours 1 O at 1.14 Å, 1 Os at 1.91 Å
C ×4 at 0.8868 0.9474 0.1268; neighbours 1 O at 1.14 Å, 1 Os at 1.93 Å
C ×4 at 0.4082 0.0210 0.5916; neighbours 1 O at 1.14 Å, 1 Os at 1.92 Å
C ×4 at 0.6018 0.9280 0.7553; neighbours 1 O at 1.14 Å, 1 Os at 1.96 Å
C ×4 at 0.7444 0.8559 0.2668; neighbours 1 O at 1.15 Å, 1 Os at 1.91 Å
C ×4 at 0.9919 0.6767 0.2011; neighbours 1 O at 1.14 Å, 1 Os at 1.95 Å
C ×4 at 0.7176 0.2068 0.7382; neighbours 1 O at 1.15 Å, 1 Os at 1.91 Å
O ×4 at 0.3102 0.6346 0.7398; neighbours 1 C at 1.15 Å
O ×4 at 0.7226 0.7143 0.7956; neighbours 1 C at 1.15 Å
O ×4 at 0.4368 0.0827 0.5521; neighbours 1 C at 1.14 Å
O ×4 at 0.7481 0.9316 0.8058; neighbours 1 C at 1.14 Å
O ×4 at 0.4730 0.7503 0.0750; neighbours 1 C at 1.14 Å
O ×4 at 0.8479 0.8148 0.6485; neighbours 1 C at 1.14 Å
O ×4 at 0.0187 0.3946 0.9939; neighbours 1 C at 1.14 Å
O ×4 at 0.6001 0.0408 0.9351; neighbours 1 C at 1.14 Å
O ×4 at 0.0826 0.7019 0.4533; neighbours 1 C at 1.14 Å
O ×4 at 0.8390 0.0186 0.6268; neighbours 1 C at 1.14 Å
O ×4 at 0.9537 0.9314 0.0730; neighbours 1 C at 1.14 Å
O ×4 at 0.3781 0.3355 0.5552; neighbours 1 C at 1.14 Å
Volume 135.5 Å³ per formula unit, formation energy -0.722 eV/atom